Monday, March 02, 2015

Meet the Farmers: The Teen Years ~ Tammy

We are continuing our "Meet the Farmer" series with a glimpse into my years as a teenager.  If you missed the first three installments in the series, you can catch up by reading about the first seven years that were spent on a little homestead, then the next five years on the farm, and my brother's memories from those years on the farm as well.

The teen years were my least favorite years of childhood.  In fact, I would love it if I could just skip those years, but they also served to mold and make me into the person that I am today.  We moved away from the farm as I reached my teen years, and no longer did I have the fields and forests to roam, the farm animals to influence my life, or even the individual freedoms I was use to having.    Forbidden to express myself in ways that had always been normal for me, my parents (dad and step-mom) tried to turn me into more of a "lady".

However, there were some really good things that came out of those years.  While other kids my age were getting involved in school and church activities on a regular basis, my involvement in those activities was limited. My dad and step mom had a baby boy when I was 14 years old, and then a baby girl when I was 16 years old.   Being a teenager with such young siblings gave me the opportunity to learn first hand how to care for babies and small children.  In addition, it wasn't long before meal preparation and clean up became mostly the responsibility of my brother Jimmy (3.5 years younger than me) and myself. I learned to plan and cook meals at a young age. Cooking from scratch with homegrown ingredients soon became second nature.  The upkeep of the house and a lot of the laundry chores also became my responsibility. I learned to sew and make my own clothes.   In the summers, I helped in the garden and with food preservation.  The last couple of years at home, I was given the responsibility of budgeting the groceries and shopping for them unassisted.  While none of these things were especially exciting for a teenage girl ( and while I did my share of grumbling about my lot in life), these responsibilities did teach me how to manage a household, how to manage money, and what was involved in taking care of babies and small children.  In addition, the training that I received in gardening and food preservation has served me well.  While I would have much rather been roaming the woods, walking the fields, helping with the animals, or even  hanging out with my friends, the lessons I learned during those teen years have served me well, especially as a farmer's wife.

**Exercise**
One line below contains "C2-C3-C4-O5 -68°;". Quote it in full.

**Given**
____________
Conformers, computed (isolated molecules, atoms numbered as in the SMILES, hydrogens last, ±0.004 eV)

**C#CCCOCOC**

{"conformer": "1", "shape": "C2-C3-C4-O5 179°; C3-C4-O5-C6 -179°; C4-O5-C6-O7 -67°; O5-C6-O7-C8 -66°", "relative_energy_ev": 0.000}
{"conformer": "2", "shape": "C2-C3-C4-O5 -66°; C3-C4-O5-C6 171°; C4-O5-C6-O7 -66°; O5-C6-O7-C8 -64°", "relative_energy_ev": 0.012}
{"conformer": "3", "shape": "C2-C3-C4-O5 176°; C3-C4-O5-C6 90°; C4-O5-C6-O7 -72°; O5-C6-O7-C8 -67°", "relative_energy_ev": 0.025}
{"conformer": "4", "shape": "C2-C3-C4-O5 -66°; C3-C4-O5-C6 172°; C4-O5-C6-O7 66°; O5-C6-O7-C8 66°", "relative_energy_ev": 0.031}
{"conformer": "5", "shape": "C2-C3-C4-O5 -178°; C3-C4-O5-C6 -87°; C4-O5-C6-O7 -68°; O5-C6-O7-C8 -65°", "relative_energy_ev": 0.041}

**C#CCCOCOC(C)=O**

{"conformer": "1", "shape": "C2-C3-C4-O5 179°; C3-C4-O5-C6 -176°; C4-O5-C6-O7 -71°; O5-C6-O7-C8 -179°; C6-O7-C8-C9 180°", "relative_energy_ev": 0.000}
{"conformer": "2", "shape": "C2-C3-C4-O5 -179°; C3-C4-O5-C6 178°; C4-O5-C6-O7 72°; O5-C6-O7-C8 -176°; C6-O7-C8-C9 -178°", "relative_energy_ev": 0.004}
{"conformer": "3", "shape": "C2-C3-C4-O5 -176°; C3-C4-O5-C6 -98°; C4-O5-C6-O7 71°; O5-C6-O7-C8 175°; C6-O7-C8-C9 -180°", "relative_energy_ev": 0.029}
{"conformer": "4", "shape": "C2-C3-C4-O5 -67°; C3-C4-O5-C6 169°; C4-O5-C6-O7 69°; O5-C6-O7-C8 178°; C6-O7-C8-C9 -180°", "relative_energy_ev": 0.031}
{"conformer": "5", "shape": "C2-C3-C4-O5 -179°; C3-C4-O5-C6 -85°; C4-O5-C6-O7 -74°; O5-C6-O7-C8 -179°; C6-O7-C8-C9 -179°", "relative_energy_ev": 0.048}

**C#CCCOCS**

{"conformer": "1", "shape": "C2-C3-C4-O5 179°; C3-C4-O5-C6 180°; C4-O5-C6-S7 -71°; O5-C6-S7-H15 -69°", "relative_energy_ev": 0.000}
{"conformer": "2", "shape": "C2-C3-C4-O5 66°; C3-C4-O5-C6 -174°; C4-O5-C6-S7 -70°; O5-C6-S7-H15 -69°", "relative_energy_ev": 0.029}
{"conformer": "3", "shape": "C2-C3-C4-O5 -67°; C3-C4-O5-C6 175°; C4-O5-C6-S7 -70°; O5-C6-S7-H15 -65°", "relative_energy_ev": 0.038}
{"conformer": "4", "shape": "C2-C3-C4-O5 180°; C3-C4-O5-C6 85°; C4-O5-C6-S7 73°; O5-C6-S7-H15 67°", "relative_energy_ev": 0.050}
{"conformer": "5", "shape": "C2-C3-C4-O5 -67°; C3-C4-O5-C6 102°; C4-O5-C6-S7 72°; O5-C6-S7-H15 66°", "relative_energy_ev": 0.057}

**C#CCCOCc1ccc(C(F)(F)F)cc1**

{"conformer": "1", "shape": "C2-C3-C4-O5 180°; C3-C4-O5-C6 180°; C4-O5-C6-C7 -70°; O5-C6-C7-C8 134°; C9-C10-C11-F12 -152°", "relative_energy_ev": 0.000}
{"conformer": "2", "shape": "C2-C3-C4-O5 -67°; C3-C4-O5-C6 172°; C4-O5-C6-C7 -73°; O5-C6-C7-C8 -30°; C9-C10-C11-F12 23°", "relative_energy_ev": 0.003}
{"conformer": "3", "shape": "C2-C3-C4-O5 179°; C3-C4-O5-C6 178°; C4-O5-C6-C7 178°; O5-C6-C7-C8 165°; C9-C10-C11-F12 20°", "relative_energy_ev": 0.012}
{"conformer": "4", "shape": "C2-C3-C4-O5 65°; C3-C4-O5-C6 -176°; C4-O5-C6-C7 174°; O5-C6-C7-C8 -27°; C9-C10-C11-F12 26°", "relative_energy_ev": 0.035}
{"conformer": "5", "shape": "C2-C3-C4-O5 65°; C3-C4-O5-C6 -177°; C4-O5-C6-C7 -70°; O5-C6-C7-C8 134°; C9-C10-C11-F12 29°", "relative_energy_ev": 0.035}

**C#CCCOCc1ccc(C)cc1**

{"conformer": "1", "shape": "C2-C3-C4-O5 -180°; C3-C4-O5-C6 -179°; C4-O5-C6-C7 68°; O5-C6-C7-C8 55°", "relative_energy_ev": 0.000}
{"conformer": "2", "shape": "C2-C3-C4-O5 -180°; C3-C4-O5-C6 -178°; C4-O5-C6-C7 68°; O5-C6-C7-C8 50°", "relative_energy_ev": 0.001}
{"conformer": "3", "shape": "C2-C3-C4-O5 -68°; C3-C4-O5-C6 173°; C4-O5-C6-C7 -70°; O5-C6-C7-C8 144°", "relative_energy_ev": 0.021}
____________

**Solution**
{"conformer": "3", "shape": "C2-C3-C4-O5 -68°; C3-C4-O5-C6 173°; C4-O5-C6-C7 -70°; O5-C6-C7-C8 144°", "relative_energy_ev": 0.021}